[To do]
Copy the lines further on exactly.

[Input]
+++
Crystal structures (calculated, ±0.05 eV per atom)

LaWIn
Space group F-43m (No. 216), 12 atoms in the conventional cell
Cell: a = 6.815 Å
La ×4 at 0.7500 0.2500 0.7500; neighbours 4 W at 2.95 Å, 6 In at 3.41 Å, 12 La at 4.82 Å
In ×4 at 0.7500 0.2500 0.2500; neighbours 4 W at 2.95 Å, 6 La at 3.41 Å
W ×4 at 0.5000 0.5000 0.0000; neighbours 4 La at 2.95 Å, 4 In at 2.95 Å
Volume 79.1 Å³ per formula unit, formation energy 2.84 eV per formula unit
Same arrangement of atoms: ZrFeSb, CePtBi, UNiSn, UPtSn

---

KLiTi2P2O10
Space group Pna2_1 (No. 33), 64 atoms in the conventional cell
Cell: a = 12.616 Å, b = 6.393 Å, c = 10.559 Å
K ×4 at 0.6079 0.1913 0.2113; neighbours 10 O at 2.59–3.53 Å
Li ×4 at 0.6047 0.5591 0.9793; neighbours 4 O at 1.93–2.29 Å
Ti ×4 at 0.6324 0.4849 0.5156; neighbours 6 O at 1.70–2.26 Å
Ti ×4 at 0.7416 0.2130 0.7683; neighbours 6 O at 1.74–2.09 Å
P ×4 at 0.4943 0.3402 0.7525; neighbours 4 O at 1.53–1.56 Å
P ×4 at 0.6839 0.9845 0.5058; neighbours 4 O at 1.52–1.55 Å
O ×4 at 0.5004 0.4577 0.6236; neighbours 1 P at 1.56 Å, 1 Li at 2.02 Å, 1 Ti at 2.03 Å, 1 K at 2.79 Å
O ×4 at 0.5080 0.5029 0.3616; neighbours 1 P at 1.53 Å, 1 Li at 1.93 Å, 1 Ti at 2.26 Å, 1 K at 2.84 Å
O ×4 at 0.6071 0.7902 0.2473; neighbours 1 P at 1.53 Å, 1 Ti at 1.99 Å, 1 K at 2.59 Å
O ×4 at 0.5883 0.1905 0.7671; neighbours 1 P at 1.53 Å, 1 Ti at 1.94 Å, 1 K at 3.53 Å
O ×4 at 0.6174 0.1771 0.4751; neighbours 1 P at 1.52 Å, 1 Ti at 2.02 Å, 1 K at 2.79 Å
O ×4 at 0.6137 0.7951 0.5285; neighbours 1 P at 1.52 Å, 1 Ti at 2.00 Å, 1 K at 3.40 Å
O ×4 at 0.7299 0.5167 0.3768; neighbours 2 Ti at 1.74–1.92 Å, 1 K at 3.12 Å
O ×4 at 0.7207 0.4520 0.6352; neighbours 2 Ti at 1.70–2.09 Å, 1 K at 2.77 Å
O ×4 at 0.7419 0.5264 0.1193; neighbours 1 P at 1.54 Å, 1 Ti at 1.99 Å, 1 Li at 2.29 Å, 1 K at 2.90 Å
O ×4 at 0.7359 0.4435 0.8968; neighbours 1 P at 1.55 Å, 1 Ti at 2.00 Å, 1 Li at 2.01 Å, 1 K at 3.20 Å
Volume 212.9 Å³ per formula unit, formation energy -46.06 eV per formula unit

---

NbFeRu2
Space group Fm-3m (No. 225), 16 atoms in the conventional cell
Cell: a = 6.134 Å
Nb ×4 at 0.0000 0.0000 0.0000; neighbours 8 Ru at 2.66 Å, 6 Fe at 3.07 Å
Fe ×4 at 0.0000 0.0000 0.5000; neighbours 8 Ru at 2.66 Å, 6 Nb at 3.07 Å
Ru ×8 at 0.2500 0.2500 0.7500; neighbours 4 Fe at 2.66 Å, 4 Nb at 2.66 Å, 6 Ru at 3.07 Å
Volume 57.7 Å³ per formula unit, formation energy -0.66 eV per formula unit
Same arrangement of atoms: TiMo2W, Tm2RhPd, Ta2MnOs, Lu2IrCu

---

Mg6Si5
Space group P1 (No. 1), 22 atoms in the conventional cell
Cell: a = 5.630 Å, b = 6.389 Å, c = 12.237 Å, α = 99.40 °, β = 101.34 °, γ = 92.01 °
Mg ×1 at 0.0848 0.9199 0.9798; neighbours 4 Si at 2.76–3.03 Å, 9 Mg at 3.14–3.40 Å
Mg ×1 at 0.9566 0.1445 0.4952; neighbours 5 Si at 2.76–3.15 Å, 5 Mg at 3.11–3.30 Å
Mg ×1 at 0.2158 0.8035 0.6490; neighbours 6 Si at 2.67–3.06 Å, 4 Mg at 3.02–3.42 Å
Mg ×1 at 0.3186 0.3988 0.3935; neighbours 5 Si at 2.74–3.00 Å, 5 Mg at 3.13–3.31 Å
Mg ×1 at 0.1196 0.6655 0.2048; neighbours 5 Si at 2.70–3.07 Å, 6 Mg at 3.12–3.40 Å
Mg ×1 at 0.5328 0.0489 0.8630; neighbours 3 Si at 2.82–2.94 Å, 9 Mg at 3.02–3.36 Å
Mg ×1 at 0.4842 0.3114 0.6460; neighbours 5 Si at 2.85–2.99 Å, 5 Mg at 3.18–3.34 Å
Mg ×1 at 0.4365 0.9188 0.4297; neighbours 5 Si at 2.67–3.12 Å, 7 Mg at 3.11–3.34 Å
Mg ×1 at 0.4656 0.3396 0.0838; neighbours 5 Si at 2.77–3.05 Å, 8 Mg at 3.03–3.33 Å
Mg ×1 at 0.3746 0.5533 0.8770; neighbours 2 Si at 2.66–2.71 Å, 9 Mg at 3.03–3.42 Å
+++

[Result]
Crystal structures (calculated, ±0.05 eV per atom)

LaWIn
Space group F-43m (No. 216), 12 atoms in the conventional cell
Cell: a = 6.815 Å
La ×4 at 0.7500 0.2500 0.7500; neighbours 4 W at 2.95 Å, 6 In at 3.41 Å, 12 La at 4.82 Å
In ×4 at 0.7500 0.2500 0.2500; neighbours 4 W at 2.95 Å, 6 La at 3.41 Å
W ×4 at 0.5000 0.5000 0.0000; neighbours 4 La at 2.95 Å, 4 In at 2.95 Å
Volume 79.1 Å³ per formula unit, formation energy 2.84 eV per formula unit
Same arrangement of atoms: ZrFeSb, CePtBi, UNiSn, UPtSn

---

KLiTi2P2O10
Space group Pna2_1 (No. 33), 64 atoms in the conventional cell
Cell: a = 12.616 Å, b = 6.393 Å, c = 10.559 Å
K ×4 at 0.6079 0.1913 0.2113; neighbours 10 O at 2.59–3.53 Å
Li ×4 at 0.6047 0.5591 0.9793; neighbours 4 O at 1.93–2.29 Å
Ti ×4 at 0.6324 0.4849 0.5156; neighbours 6 O at 1.70–2.26 Å
Ti ×4 at 0.7416 0.2130 0.7683; neighbours 6 O at 1.74–2.09 Å
P ×4 at 0.4943 0.3402 0.7525; neighbours 4 O at 1.53–1.56 Å
P ×4 at 0.6839 0.9845 0.5058; neighbours 4 O at 1.52–1.55 Å
O ×4 at 0.5004 0.4577 0.6236; neighbours 1 P at 1.56 Å, 1 Li at 2.02 Å, 1 Ti at 2.03 Å, 1 K at 2.79 Å
O ×4 at 0.5080 0.5029 0.3616; neighbours 1 P at 1.53 Å, 1 Li at 1.93 Å, 1 Ti at 2.26 Å, 1 K at 2.84 Å
O ×4 at 0.6071 0.7902 0.2473; neighbours 1 P at 1.53 Å, 1 Ti at 1.99 Å, 1 K at 2.59 Å
O ×4 at 0.5883 0.1905 0.7671; neighbours 1 P at 1.53 Å, 1 Ti at 1.94 Å, 1 K at 3.53 Å
O ×4 at 0.6174 0.1771 0.4751; neighbours 1 P at 1.52 Å, 1 Ti at 2.02 Å, 1 K at 2.79 Å
O ×4 at 0.6137 0.7951 0.5285; neighbours 1 P at 1.52 Å, 1 Ti at 2.00 Å, 1 K at 3.40 Å
O ×4 at 0.7299 0.5167 0.3768; neighbours 2 Ti at 1.74–1.92 Å, 1 K at 3.12 Å
O ×4 at 0.7207 0.4520 0.6352; neighbours 2 Ti at 1.70–2.09 Å, 1 K at 2.77 Å
O ×4 at 0.7419 0.5264 0.1193; neighbours 1 P at 1.54 Å, 1 Ti at 1.99 Å, 1 Li at 2.29 Å, 1 K at 2.90 Å
O ×4 at 0.7359 0.4435 0.8968; neighbours 1 P at 1.55 Å, 1 Ti at 2.00 Å, 1 Li at 2.01 Å, 1 K at 3.20 Å
Volume 212.9 Å³ per formula unit, formation energy -46.06 eV per formula unit

---

NbFeRu2
Space group Fm-3m (No. 225), 16 atoms in the conventional cell
Cell: a = 6.134 Å
Nb ×4 at 0.0000 0.0000 0.0000; neighbours 8 Ru at 2.66 Å, 6 Fe at 3.07 Å
Fe ×4 at 0.0000 0.0000 0.5000; neighbours 8 Ru at 2.66 Å, 6 Nb at 3.07 Å
Ru ×8 at 0.2500 0.2500 0.7500; neighbours 4 Fe at 2.66 Å, 4 Nb at 2.66 Å, 6 Ru at 3.07 Å
Volume 57.7 Å³ per formula unit, formation energy -0.66 eV per formula unit
Same arrangement of atoms: TiMo2W, Tm2RhPd, Ta2MnOs, Lu2IrCu

---

Mg6Si5
Space group P1 (No. 1), 22 atoms in the conventional cell
Cell: a = 5.630 Å, b = 6.389 Å, c = 12.237 Å, α = 99.40 °, β = 101.34 °, γ = 92.01 °
Mg ×1 at 0.0848 0.9199 0.9798; neighbours 4 Si at 2.76–3.03 Å, 9 Mg at 3.14–3.40 Å
Mg ×1 at 0.9566 0.1445 0.4952; neighbours 5 Si at 2.76–3.15 Å, 5 Mg at 3.11–3.30 Å
Mg ×1 at 0.2158 0.8035 0.6490; neighbours 6 Si at 2.67–3.06 Å, 4 Mg at 3.02–3.42 Å
Mg ×1 at 0.3186 0.3988 0.3935; neighbours 5 Si at 2.74–3.00 Å, 5 Mg at 3.13–3.31 Å
Mg ×1 at 0.1196 0.6655 0.2048; neighbours 5 Si at 2.70–3.07 Å, 6 Mg at 3.12–3.40 Å
Mg ×1 at 0.5328 0.0489 0.8630; neighbours 3 Si at 2.82–2.94 Å, 9 Mg at 3.02–3.36 Å
Mg ×1 at 0.4842 0.3114 0.6460; neighbours 5 Si at 2.85–2.99 Å, 5 Mg at 3.18–3.34 Å
Mg ×1 at 0.4365 0.9188 0.4297; neighbours 5 Si at 2.67–3.12 Å, 7 Mg at 3.11–3.34 Å
Mg ×1 at 0.4656 0.3396 0.0838; neighbours 5 Si at 2.77–3.05 Å, 8 Mg at 3.03–3.33 Å
Mg ×1 at 0.3746 0.5533 0.8770; neighbours 2 Si at 2.66–2.71 Å, 9 Mg at 3.03–3.42 Å